Thursday, February 12, 2009

freedom is never free.

I saw that somewhere when I was a teenager, in a book maybe, and I tore it out, "laminated" it in scotch tape, and affixed it to the inside cover of my jewelry box. Freedom is Never Free. I was fascinated with the phrase. Freedom. What was it? Why do wars break out over it? Why is it what's taken away from a prisoner, as punishment? What is this concept that is so important to us? I knew, even as a teen, it somehow went much deeper than physical freedom, like the right to vote, freedom of speech, etc etc. So when I saw that, according to this quote, that it was never free... I began to wonder, so then, at what cost? And where do you go to buy it?

"There are so many to set free" is what I heard in my spirit in '05, as God showed me a vision of rows and rows of people behind bars, arms outstretched , hands waving, begging to be released. I had been praying for the people in my neighborhood at the time. From all outward appearances these people were not imprisoned in any way, no, they were the most relaxed folks I'd ever seen, without a care in the world it seemed, spending time on their front porches of their dilapadated homes. The kids romped in the street and played. The women had huge potbellies that rivaled the men. The men sat and drank beer and watched life go by, from the vantage point of the porch. I loved it there.

Why did God show me that these people were imprisoned? From all outward appearances, they were free as could be. Chew on that for a minute why dontcha.

When all this started, God said, "Tell them who you are", and I just went blank. I had no idea.

All of this expression has helped me to answer my own question as to who I am. This strange journey began with a dream in the fall of '06, while the seizures were going on, but I was too afraid to tell anyone. I dreamed of walking alone on a road, and the wind started to blow. It blew with such force that I could no longer move forward, and I was blown to the side of the road. I even saw a car blown off to the side as well, showing me how strong the wind was. As I stood on the side of the road, I was given an electronic device, it looked like a waffle iron, but it was something to communicate with. I held it in my right hand and was told that with this device, I would tell others "where I've been, and where I'm going." I carried this thing and began walking on the side of the road, and a path opened up through the tall grass. I saw that the path before me ran parallel to the big road, yet I was protected on each side with tall grass, almost like a cornfield. It was a safer path to walk.

The electronic communication device, of course, turned out to be this laptop that my mother insisted I bond with during the past two years, while I recovered. The fact that it appeared to be a waffle iron goes along with something God told me, that this time would "iron out my waffling." Indecision, changing my mind, being unsure of so many things. I can say that now, my waffling is all ironed out. I know who I am, and I know what I want, and what I don't want. I am unafraid to speak out.

Spiritually, I am a prophetess. I can say that now. Others have said it for me, but now, I can nod in agreement with no shame or self-consciousness. I am unafraid of my gift and I am learning to manage it with more grace, maturity, and joy.

'''
# Crystal structures (computed, ±1.2 kcal/mol per atom)

### Ca11C2N10
Space group P4_2/mnm (No. 136), 46 atoms in the conventional cell
Cell: a = 14.451 Å, c = 3.599 Å
Ca ×8; neighbours 4 N at 2.37–2.82 Å
Ca ×4; neighbours 6 N at 2.40–2.90 Å
Ca ×8; neighbours 5 N at 2.30–2.61 Å
Ca ×2; neighbours 6 N at 2.54–2.56 Å
C ×4; neighbours 2 N at 1.23 Å
N ×4; neighbours 1 C at 1.24 Å, 5 Ca at 2.54–2.61 Å
N ×4; neighbours 1 C at 1.23 Å, 4 Ca at 2.56–2.82 Å
N ×8; neighbours 6 Ca at 2.37–2.90 Å
N ×4; neighbours 6 Ca at 2.30–2.56 Å
Volume 375.8 Å³ per formula unit, formation energy -468 kcal/mol

### HoRh2B2C
Space group I4/mmm (No. 139), 12 atoms in the conventional cell
Cell: a = 3.751 Å, c = 10.278 Å
Ho ×2; neighbours 4 C at 2.65 Å, 8 B at 3.04 Å, 8 Rh at 3.18 Å, 4 Ho at 3.75 Å
B ×4; neighbours 1 C at 1.49 Å, 4 Rh at 2.16 Å, 4 Ho at 3.04 Å
Rh ×4; neighbours 4 B at 2.16 Å, 4 Rh at 2.65 Å, 4 Ho at 3.18 Å
C ×2; neighbours 2 B at 1.49 Å, 4 Ho at 2.65 Å
Volume 72.3 Å³ per formula unit, formation energy -83 kcal/mol

### Mg6CrCo
Space group Amm2 (No. 38), 16 atoms in the conventional cell
Cell: a = 4.819 Å, b = 6.048 Å, c = 10.524 Å
Mg ×4; neighbours 8 Mg at 3.00–3.03 Å, 2 Co at 3.03 Å, 2 Cr at 3.03 Å
Mg ×4; neighbours 8 Mg at 2.88–3.19 Å, 2 Co at 2.95 Å, 2 Cr at 2.98 Å
Mg ×2; neighbours 10 Mg at 2.88–3.19 Å, 2 Co at 2.90 Å
Mg ×2; neighbours 2 Cr at 2.94 Å, 10 Mg at 2.95–3.12 Å
Cr ×2; neighbours 10 Mg at 2.94–3.04 Å, 2 Co at 3.02 Å
Co ×2; neighbours 10 Mg at 2.90–3.04 Å, 2 Cr at 3.02 Å
Volume 153.3 Å³ per formula unit, formation energy 43 kcal/mol

### Co3P2O8
Space group P2_1/c (No. 14), 26 atoms in the conventional cell
Cell: a = 5.057 Å, b = 8.310 Å, c = 8.775 Å, β = 121.11 °
Co ×4; neighbours 5 O at 1.98–2.21 Å
Co ×2; neighbours 6 O at 2.05–2.16 Å
P ×4; neighbours 4 O at 1.53–1.55 Å
O ×4; neighbours 1 P at 1.54 Å, 2 Co at 1.98–2.01 Å
O ×4; neighbours 1 P at 1.53 Å, 2 Co at 2.05–2.21 Å
O ×4; neighbours 1 P at 1.53 Å, 2 Co at 1.98–2.13 Å
O ×4; neighbours 1 P at 1.55 Å, 2 Co at 2.02–2.16 Å
Volume 157.9 Å³ per formula unit, formation energy -618 kcal/mol

### CdCu4MnSn2Se8
Space group C2 (No. 5), 32 atoms in the conventional cell
Cell: a = 12.738 Å, b = 5.789 Å, c = 11.574 Å, β = 117.03 °
Mn ×2; neighbours 4 Se at 2.55 Å
Cd ×2; neighbours 4 Se at 2.63 Å
Cu ×4; neighbours 4 Se at 2.42 Å
Cu ×4; neighbours 4 Se at 2.42 Å
Sn ×4; neighbours 4 Se at 2.54 Å
Se ×4; neighbours 2 Cu at 2.42 Å, 1 Sn at 2.54 Å, 1 Cd at 2.63 Å
Se ×4; neighbours 2 Cu at 2.42 Å, 1 Sn at 2.54 Å, 1 Mn at 2.55 Å
Se ×4; neighbours 2 Cu at 2.42 Å, 1 Sn at 2.54 Å, 1 Mn at 2.55 Å
Se ×4; neighbours 2 Cu at 2.42 Å, 1 Sn at 2.54 Å, 1 Cd at 2.63 Å
Volume 380.1 Å³ per formula unit, formation energy -194 kcal/mol

### FeCo2In
Space group Fm-3m (No. 225), 16 atoms in the conventional cell
Cell: a = 5.936 Å
In ×4; neighbours 8 Co at 2.57 Å, 6 Fe at 2.97 Å
Fe ×4; neighbours 8 Co at 2.57 Å, 6 In at 2.97 Å
Co ×8; neighbours 4 Fe at 2.57 Å, 4 In at 2.57 Å, 6 Co at 2.97 Å
Volume 52.3 Å³ per formula unit, formation energy -1 kcal/mol

### Dy2SiO5
Space group C2/c (No. 15), 64 atoms in the conventional cell
Cell: a = 14.405 Å, b = 6.731 Å, c = 10.430 Å, β = 122.21 °
Dy ×8; neighbours 7 O at 2.21–3.07 Å
Dy ×8; neighbours 7 O at 2.22–2.61 Å
Si ×8; neighbours 4 O at 1.61–1.64 Å
O ×8; neighbours 1 Si at 1.63 Å, 2 Dy at 2.28 Å
O ×8; neighbours 1 Si at 1.63 Å, 3 Dy at 2.31–3.07 Å
O ×8; neighbours 1 Si at 1.61 Å, 2 Dy at 2.28–2.32 Å
O ×8; neighbours 1 Si at 1.64 Å, 3 Dy at 2.29–2.61 Å
'''
Back to the article.

Physically, I'm so proud of my healing that I could burst. I laugh at what happened and I laugh at what God has done with me during this time. It's surreal. Only me. Only in my life would this happen. I'm not even 40 yet. What next?

Mentally, I need help. Currently, Acetyl L-Carnitine is my best friend, twice a day, and good old tea, all the time. And lots of sleep.

Emotionally, I enjoy being the woman God created me to be. I am sensitive. I stress easily. I like guys. Ok I love guys. I have nothing left to hide and nothing to apologize for. My weaknesses balance out my strengths. I'm the perfect chick for the perfect man, wherever he may be. I desire a strong hand to hold, I yearn for comforting arms around me. But I will never play games again or try to fit myself into anyone else's standards. Freedom is the name of the game. We all have the right to be free, not only in your physical world, but in your friendships and relationships as well. To me, freedom is key. In all that I do on this planet from here on out, FREEDOM will be there. Oppression, condemnation, and accusation will not be a part of my life, and people who operate in these things will have nothing to do with me.

I am hated for my strengths, did you know that? Many men have loved me on the outside, yet hated once they discovered what's on the inside. Boys, I am now inside-out. There are no secrets. I have created the most ingenius filter ever. Each new man I meet will be promptly directed to my online creations. No more up-all-night explaining festivals, any more. By that I mean, I have talked so many guy's heads off over the years in futile attempts to show them what my head is really all about, but I only ended up confusing them.

I'm growing my hair long again.

I'm wearing a smile.

View my beauty, inside and out, and weep.



I was going to create a new spot to stick my blogs, other than Worm Island. I was thinking Butterfly House, or Maison de Papillon would be the next place, but in my story, that represents heaven. I can't be blogging from heaven. So Worm Island, the place where men die unto themselves, is where I will leave this.

I leave this strange virtual world now, with a huge sigh of relief. I did it.

For years I was always on the verge of an emotional breakdown, barely able to contain all that was inside of me, good and bad. The pain, the grief, the overwhelming pain of the loss of my brother. The loss of my role as a mother, or so I perceived it, when my daughter would live with her dad. The frustrations of being used, again and again, in search of finding love. The frightening dreams and visions that began to flood my mind as God began to reveal Himself to me, and then watching them come to pass, one by one, scaring the living daylights out of me, and sometimes out of the folks they had to do with, and the suspicious looks that followed. The uphill battle that has been the norm for me as a single woman, on my own since 1997, refusing any form of help from anyone, including my family, until I was forced to rest, after getting the brain infection. For years I have been a walking time bomb. No more.

I plumb exploded.

I am enjoying my life once more. I go to work and have a clear mind, for the first time ever. I no longer feel the need to talk about personal matters with people. I feel more capable of helping others, rather than needing help. I enjoy listening more than speaking. My nerves are healing, I no longer feel as if I could cry when the wind blows. I am free.

If I could leave you with one thing, I would say, HUMBLE YOURSELF.

That, or toy around with pride a little longer. Who knows, maybe God will grant you a nice long season of cleansing, like He gave me. The only thing is, that soap sort of hurts. You can do it the hard way, like I did. Or you can simply listen to me.

-- simulation data --
+++
## Crystal structures (computed, machine-learned potential, ±5 kJ/mol per atom)

### CsLuNb6Br18
Space group P-31c (No. 163), 52 atoms in the conventional cell
Cell: a = 9.614 Å, c = 18.005 Å
Cs ×2 at 0.3333 0.6667 0.7500
Lu ×2 at 0.6667 0.3333 0.7500
Nb ×12 at 0.8458 0.0384 0.5664
Br ×12 at 0.6308 0.0825 0.6621
Br ×12 at 0.0454 0.2357 0.6623
Br ×12 at 0.2802 0.4248 0.5011
Volume 720.7 Å³ per formula unit, formation energy -3276 kJ/mol
Same arrangement of atoms: CsTbNb6Br18, CsLaNb6Br18, CsCaTa6Cl18, CsHoNb6Br18

### WF5
Space group C2/c (No. 15), 24 atoms in the conventional cell
Cell: a = 9.635 Å, b = 4.869 Å, c = 7.547 Å, β = 113.86 °
W ×4 at 0.5000 0.5000 0.0000
F ×4 at 0.0000 0.1428 0.2500
F ×8 at 0.8131 0.8509 0.3667
F ×8 at 0.9062 0.6840 0.0425
Volume 80.9 Å³ per formula unit, formation energy -1434 kJ/mol

### Ca2MgHg
Space group Imm2 (No. 44), 8 atoms in the conventional cell
Cell: a = 3.728 Å, b = 5.477 Å, c = 11.277 Å
Ca ×2 at 0.0000 0.5000 0.3663
Ca ×2 at 0.5000 0.5000 0.6604
Mg ×2 at 0.0000 0.0000 0.5829
Hg ×2 at 0.5000 0.0000 0.3903
Volume 115.1 Å³ per formula unit, formation energy -108 kJ/mol

### CH2O
Space group I4_1/a (No. 88), 64 atoms in the conventional cell, origin choice 2
Cell: a = 10.427 Å, c = 4.674 Å
H ×16 at 0.1978 0.3810 0.1421
H ×16 at 0.5517 0.8591 0.8435
C ×16 at 0.6440 0.9077 0.8336
O ×16 at 0.2082 0.3712 0.5829
Volume 31.8 Å³ per formula unit, formation energy -202 kJ/mol
+++
The page goes on here.

Give yourself to Christ. Turn yourself in. Surrender.

Don't make me get in my

(I still don't have a car so I'll have to get back with you on that one)